Request:
Give each line further on that contains "structures".

Material:
<<<
# Crystal structures (computed, machine-learned potential, ±0.7 kcal/mol per atom)

Li3V2P3O12
Space group P-1 (No. 2), 80 atoms in the conventional cell
Cell: a = 10.035 Å, b = 10.060 Å, c = 10.075 Å, α = 109.53 °, β = 109.39 °, γ = 109.28 °
Li ×2 at 0.2507 0.6052 0.8976
Li ×2 at 0.1083 0.7514 0.3925
Li ×2 at 0.6472 0.7905 0.9004
Li ×2 at 0.7214 0.8602 0.6094
Li ×2 at 0.6151 0.8874 0.2508
Li ×2 at 0.8573 0.6064 0.7152
V ×1 at 0.5000 0.0000 0.0000
V ×1 at 0.0000 0.0000 0.0000
V ×1 at 0.5000 0.0000 0.5000
V ×1 at 0.5000 0.5000 0.0000
V ×1 at 0.0000 0.0000 0.5000
V ×1 at 0.0000 0.5000 0.0000
V ×1 at 0.5000 0.5000 0.5000
V ×1 at 0.0000 0.5000 0.5000
P ×2 at 0.1227 0.8734 0.7494
P ×2 at 0.3775 0.7515 0.6254
P ×2 at 0.1272 0.2508 0.8751
P ×2 at 0.2535 0.8765 0.1262
P ×2 at 0.2468 0.3732 0.6241
P ×2 at 0.3731 0.6235 0.2497
O ×2 at 0.1159 0.7025 0.9985
O ×2 at 0.1161 0.9063 0.6095
O ×2 at 0.0862 0.6983 0.7051
O ×2 at 0.0963 0.3933 0.8867
O ×2 at 0.4154 0.7959 0.8001
O ×2 at 0.0031 0.8854 0.2999
O ×2 at 0.3839 0.8917 0.5918
O ×2 at 0.7884 0.9929 0.8862
O ×2 at 0.1036 0.4047 0.6133
O ×2 at 0.3835 0.5022 0.7982
O ×2 at 0.2976 0.9154 0.3017
O ×2 at 0.2045 0.6109 0.4957
O ×2 at 0.3025 0.2931 0.9104
O ×2 at 0.8841 0.7958 0.9970
O ×2 at 0.5091 0.7092 0.6128
O ×2 at 0.5053 0.7972 0.3884
O ×2 at 0.9921 0.8847 0.7931
O ×2 at 0.5950 0.3864 0.8916
O ×2 at 0.6172 0.5061 0.7049
O ×2 at 0.1985 0.5896 0.2069
O ×2 at 0.2963 0.0041 0.8895
O ×2 at 0.2903 0.3849 0.4942
O ×2 at 0.2047 0.1985 0.5877
O ×2 at 0.3957 0.8846 0.0935
Volume 196.2 Å³ per formula unit, formation energy -1206 kcal/mol

---

Li5V3P8O29
Space group P1 (No. 1), 90 atoms in the conventional cell
Cell: a = 9.535 Å, b = 9.543 Å, c = 13.899 Å, α = 87.01 °, β = 88.94 °, γ = 60.48 °
Li: neighbours 4 to 5 O at 1.84–2.45 Å
V: neighbours 6 O at 1.76–2.04 Å
P: neighbours 4 O at 1.46–1.61 Å
O: neighbours 1 to 2 P at 1.46–1.61 Å, 0 to 3 Li at 1.84–2.45 Å, 0 to 1 V at 1.76–2.04 Å
Volume 549.5 Å³ per formula unit, formation energy -2576 kcal/mol

---

Li5V3P8O29
Space group P1 (No. 1), 90 atoms in the conventional cell
Cell: a = 9.534 Å, b = 9.575 Å, c = 14.081 Å, α = 90.08 °, β = 92.13 °, γ = 119.61 °
Li: neighbours 3 to 4 O at 1.80–2.38 Å
V: neighbours 6 O at 1.73–2.04 Å
P: neighbours 4 O at 1.46–1.62 Å
O: neighbours 1 to 2 P at 1.46–1.62 Å, 0 to 2 Li at 1.80–2.38 Å, 0 to 1 V at 1.73–2.04 Å
Volume 558.3 Å³ per formula unit, formation energy -2571 kcal/mol

---

Li7V3P8O29
Space group C2/c (No. 15), 188 atoms in the conventional cell
Cell: a = 16.524 Å, b = 9.611 Å, c = 13.768 Å, β = 91.14 °
Li ×8 at 0.4530 0.7869 0.5586
Li ×8 at 0.3857 0.7045 0.0609
Li ×8 at 0.1695 0.9246 0.5512
Li ×4 at 0.5000 0.5000 0.5000
V ×8 at 0.7773 0.7844 0.7398
V ×4 at 0.5000 0.9349 0.7500
P ×8 at 0.4525 0.7658 0.3393
P ×8 at 0.3930 0.6832 0.8468
P ×8 at 0.3262 0.9986 0.6334
P ×8 at 0.8443 0.9279 0.1564
O ×8 at 0.5022 0.7225 0.0693
O ×8 at 0.4600 0.7906 0.8413
O ×8 at 0.3902 0.6219 0.5704
O ×8 at 0.3688 0.6981 0.3361
O ×8 at 0.4481 0.9212 0.3254
O ×8 at 0.4068 0.9237 0.6472
O ×8 at 0.3388 0.8470 0.1636
O ×8 at 0.3102 0.7503 0.8490
O ×8 at 0.2840 0.9799 0.5381
O ×8 at 0.2330 0.8454 0.3271
O ×8 at 0.2671 0.9347 0.7115
O ×8 at 0.9001 0.9087 0.2513
O ×8 at 0.9048 0.9107 0.4332
O ×8 at 0.8302 0.9163 0.6473
O ×4 at 0.5000 0.7007 0.2500
Volume 546.5 Å³ per formula unit, formation energy -2786 kcal/mol

---

Li3V4P6O24
Space group P1 (No. 1), 37 atoms in the conventional cell
>>>

Reply:
# Crystal structures (computed, machine-learned potential, ±0.7 kcal/mol per atom)